UK Visa Processing Times (Latest from UKVI)

processing times

The length of time it takes for your application to be processed can be an important factor in deciding when to apply and when to make travel arrangements. But UK visa processing times vary considerably, depending on factors such as the type of visa being applied for, the country or Embassy where the application is […]

How to Check your UK Visa Application Status

Flexible Working

If you are awaiting a decision on an application for a UK visa, tracking the progress of your application can be crucial to planning ahead, especially where you are time-pressured for a decision. The following guide looks at how UK visa applicants can check the status of their applications, whether you have applied to extend […]

Section 3C Immigration Act 1971 & 3C Leave

section 3c leave

The following guide for employers of migrant workers, whose leave to enter or remain in the UK is soon due to expire, provides a detailed look at how the ‘section 3C leave’ rules work in favour of applicants, provided they make an in-time application to extend their permission to stay. This can be vital when […]

A Guide to British Citizenship 2024

british citizenship

British citizenship is a legal status granted to individuals who meet specific criteria set by the United Kingdom. It confers a range of rights and responsibilities, including the right to live and work in the UK, access to public services, and the ability to participate in the political system. Unless you are British by descent […]

EU Settlement Scheme 2024 Guidance

eu settlement scheme

As part of the UK’s post-Brexit immigration reforms, the EU Settlement Scheme was introduced to safeguard the lawful status of EU, EEA, and Swiss citizens, along with their family members, to allow them to continue living in the UK. Applying to the scheme ensures these individuals can continue their lives in the UK without any […]

Indefinite Leave to Remain: 2024 Guide

indefinite leave to remain

Indefinite Leave to Remain (ILR) is an immigration status within the United Kingdom, offering non-British citizens the opportunity to reside in the country without any time restrictions. With indefinite leave to remain, you attain the right to live, work and study in the UK without restriction on time and activity, and you may also be […]

Home Office Failure to Provide Digital Proof of Section 3C Leave Ruled Unlawful

high court rules lack of section 3c leave digital status

In R (Refugee and Migrant Forum of Essex and London (RAMFEL) & Anor) v Secretary of State for the Home Department, the High Court determined that the Home Office has been acting unlawfully by failing to provide proof of status to thousands of migrants.   The legal challenge was brought by the charity RAMFEL (Refugee […]

Fiance Visa to Spouse Visa UK

fiance visa to spouse visa

Fiancé visas are issued for 6 months, to allow you to get married or enter into a civil partnership while in the UK. If you want to remain in Britain for longer, to live with your new spouse, you will need to apply for a Spouse visa. Under the UK immigration rules, you can make […]

Switching from Pre Settled to Settled Status

The requirement for pre-settled status holders to make a separate application for full settled status in the UK has been removed. Those with pre-settled status will automatically receive two-year extensions on their status every two years, as long as they continue to meet the eligibility criteria, such as residing in the UK, as detailed below. […]

EU Settled Status & Absences from UK

eu settled status

If you have settled or pre settled status under the EU Settlement Scheme (EUSS), it is important to understand how absences from the UK can affect your status and your right to remain in the UK lawfully. As of 31 March 2023, an estimated 5.6 million Europeans and their family members had secured their residence […]

**Exercise**
Keep only the lines further down with "dissociation".

**Given**
=====
**Electron affinities of radicals (calculated, gas phase, 298.15 K, machine-learned potential, ±0.6 kcal/mol)**

radical                           anion                              electron affinity (kcal/mol)
CC(=O)C1[CH]C(=O)N(C(C)(C)C)CC1   CC(=O)C1[CH-]C(=O)N(C(C)(C)C)CC1   40.3
CC(=O)[C]1CCN(C(C)(C)C)C(=O)C1    CC(=O)[C-]1CCN(C(C)(C)C)C(=O)C1    42.5
[CH2]C(=O)Nc1coc(OC)n1            [CH2-]C(=O)Nc1coc(OC)n1            43.2
[CH2]C(=O)C1CCN(C(C)(C)C)C(=O)C1  [CH2-]C(=O)C1CCN(C(C)(C)C)C(=O)C1  51.0
COc1nc([N]C(C)=O)co1              COc1nc([N-]C(C)=O)co1              60.0


## Reaction enthalpies from bond strengths, computed (isolated molecules, 298.15 K, bond dissociation enthalpies in kcal/mol, machine-learned potential, ±0.5 kcal/mol)

vinyl alcohol, C=CO + hydrogen sulfide, S → C=CS + water, O
Broken: C-O in vinyl alcohol, C=CO 109.7, S-H in hydrogen sulfide, S 90.9
Formed: C-S in C=CS 86.2, O-H in water, O 118.6
ΔH = 200.6 - 204.8 = -4.2 kcal/mol

COC(=O)c1cscn1 + water, O → COC(=O)O + c1cscn1
Broken: C-C in COC(=O)c1cscn1 107.5, O-H in water, O 118.6
Formed: C-O in COC(=O)O 111.9, C-H in c1cscn1 114.6
ΔH = 226.1 - 226.5 = -0.4 kcal/mol

C=C(C)C1C=CCC1 + hydrogen, [H][H] → C=CC1C=CCC1 + methane, C
Broken: C-C in C=C(C)C1C=CCC1 99.0, H-H in hydrogen, [H][H] 104.1
Formed: C-H in C=CC1C=CCC1 108.0, C-H in methane, C 104.7
ΔH = 203.1 - 212.7 = -9.6 kcal/mol

CC#CC(N)CN + hydrogen chloride, Cl → CC#CC(N)CCl + ammonia, N
Broken: C-N in CC#CC(N)CN 88.3, Cl-H in hydrogen chloride, Cl 103.0
Formed: C-Cl in CC#CC(N)CCl 85.9, N-H in ammonia, N 107.2
ΔH = 191.3 - 193.1 = -1.8 kcal/mol

CSNC(=O)NCCl + methane, C → chloromethane, CCl + CNC(=O)NSC
Broken: Cl-C in CSNC(=O)NCCl 79.4, C-H in methane, C 104.7
Formed: Cl-C in chloromethane, CCl 83.6, C-H in CNC(=O)NSC 94.0
ΔH = 184.1 - 177.6 = 6.5 kcal/mol

CSCC=CCC(C)C + chloromethane, CCl → methane, C + CSCC=CCC(C)(C)Cl
Broken: H-C in CSCC=CCC(C)C 97.0, C-Cl in chloromethane, CCl 83.6
Formed: H-C in methane, C 104.7, C-Cl in CSCC=CCC(C)(C)Cl 85.5
ΔH = 180.6 - 190.2 = -9.6 kcal/mol


**Computed heats of reaction (gas phase, 298.15 K, ±3 kJ/mol)**

reaction: reaction enthalpy (kJ/mol) | Gibbs energy of reaction (kJ/mol)
CS(=O)(=O)C1CCCC(N)N1 + ClCl = CS(=O)(=O)C1CCCC(N)(Cl)N1 + Cl: -149 | -145
CS(=O)(=O)C1CCCC(N)N1 + ClCl = CS(=O)(=O)C1(Cl)CCCC(N)N1 + Cl: -129 | -126
CS(=O)(=O)C1CCCC(O)N1 = CS(=O)(=O)C1CCCC(=O)N1 + [H][H]: 19 | -22
CS(=O)(=O)C1CCCC(O)N1 + ClCl = O=S(=O)(CCl)C1CCCC(O)N1 + Cl: -82 | -83
CS(=O)(=O)C1CCCC(O)N1 = CS(=O)(=O)C1CCC=CN1 + O: 47 | -5
CS(=O)(=O)C1CCCC(O)N1 + ClCl = CS(=O)(=O)C1CC(Cl)CC(O)N1 + Cl: -125 | -125
CS(=O)(=O)C1CCCC(S(C)(=O)=O)N1 + ClCl = CS(=O)(=O)C1CCC(Cl)C(S(C)(=O)=O)N1 + Cl: -115 | -112
CS(=O)(=O)C1CCCC(S(C)(=O)=O)N1 + ClCl = CS(=O)(=O)C1CCCC(Cl)(S(C)(=O)=O)N1 + Cl: -126 | -121
=====

**Solution**
## Reaction enthalpies from bond strengths, computed (isolated molecules, 298.15 K, bond dissociation enthalpies in kcal/mol, machine-learned potential, ±0.5 kcal/mol)